Getting started with the ESP32 Board in VS code and Platform IO
In this tutorial, we will learn how to program ThingHz ESP32 boards using VS Code and PlatformIO IDE extension. We will be going through the following:
- Installing VS code in windows.
- Installing Python on windows.
- Installing PlatformIO IDE Extension on VS Code
- VS Code and PlatformIO IDE Overview
- Downloading ESP32 boards and library in PlatformIO IDE
Installing VS Code
go to and click on system installer to download it for windows.
Accept the agreement and press the Next button
Select the following options and click Next.
Press the Install button.
Finally, click Finish to finish the installation.
Installing Python on windows
To program the ESP32 and ESP8266 boards with PlatformIO IDE we need ESPTool that has a python dependency. So you need to install Python 3.5 or higher.
Go to and download the latest version
No the next page click on windows installer to download for 32 bit or 64bit windows
Installing PlatformIO extension on VSCode
- Click on the Extensions icon on the left navigation tab to open the Extensions tab
- Search for “PlatformIO IDE”
- Click on the Install button to Install platformIO extension.
Unrelated to the text above, calculated results:
'''
Crystal structures (computed, ±1.2 kcal/mol per atom)

YOs2
Space group P6_3/mmc (No. 194), 12 atoms in the conventional cell
Cell: a = 5.285 Å, c = 8.797 Å
Y ×4 at 0.3333 0.6667 0.4343; neighbours 12 Os at 3.10–3.15 Å, 4 Y at 3.24–3.26 Å
Os ×6 at 0.1714 0.3427 0.7500; neighbours 6 Os at 2.57–2.72 Å, 6 Y at 3.10–3.15 Å
Os ×2 at 0.0000 0.0000 0.0000; neighbours 6 Os at 2.70 Å, 6 Y at 3.11 Å
Volume 53.2 Å³ per formula unit, formation energy -19 kcal/mol

Na6Mg2Nb4Si3P6O36
Space group Cc (No. 9), 228 atoms in the conventional cell
Cell: a = 15.192 Å, b = 8.724 Å, c = 22.059 Å, β = 90.02 °
Na ×4 at 0.0043 0.6254 0.2287; neighbours 7 O at 2.27–2.88 Å
Na ×4 at 0.3160 0.6929 0.2389; neighbours 7 O at 2.24–2.93 Å
Na ×4 at 0.1619 0.1243 0.9146; neighbours 7 O at 2.24–2.94 Å
Na ×4 at 0.4876 0.5074 0.4966; neighbours 6 O at 2.30–2.74 Å
Na ×4 at 0.3334 0.9826 0.8261; neighbours 6 O at 2.36–2.64 Å
Na ×4 at 0.2375 0.3893 0.1562; neighbours 5 O at 2.26–2.61 Å
Mg ×4 at 0.4985 0.5003 0.3609; neighbours 6 O at 1.97–2.13 Å
Mg ×4 at 0.3261 0.9959 0.6832; neighbours 6 O at 1.94–2.29 Å
Nb ×4 at 0.0004 0.9951 0.6453; neighbours 6 O at 1.88–2.06 Å
Nb ×4 at 0.3342 0.9878 0.9785; neighbours 6 O at 1.85–2.13 Å
Nb ×4 at 0.1615 0.4961 0.0234; neighbours 6 O at 1.88–2.01 Å
Nb ×4 at 0.1626 0.4987 0.3126; neighbours 6 O at 1.87–2.04 Å
Si ×4 at 0.1881 0.8669 0.5794; neighbours 4 O at 1.56–1.65 Å
Si ×4 at 0.3296 0.2954 0.5881; neighbours 4 O at 1.55–1.67 Å
Si ×4 at 0.0162 0.3549 0.9148; neighbours 4 O at 1.57–1.67 Å
P ×4 at 0.3600 0.3539 0.2561; neighbours 4 O at 1.48–1.58 Å
P ×4 at 0.0024 0.2850 0.2537; neighbours 4 O at 1.48–1.58 Å
P ×4 at 0.1448 0.8618 0.2575; neighbours 4 O at 1.50–1.60 Å
P ×4 at 0.4731 0.8587 0.5851; neighbours 4 O at 1.49–1.56 Å
P ×4 at 0.1671 0.7880 0.9205; neighbours 4 O at 1.49–1.56 Å
P ×4 at 0.3101 0.3509 0.9173; neighbours 4 O at 1.48–1.57 Å
O ×4 at 0.4123 0.3869 0.3112; neighbours 1 P at 1.48 Å, 1 Mg at 1.97 Å
O ×4 at 0.4983 0.6842 0.3075; neighbours 1 P at 1.48 Å, 1 Mg at 1.99 Å
O ×4 at 0.1069 0.9071 0.3174; neighbours 1 P at 1.50 Å, 1 Mg at 2.07 Å, 1 Na at 2.32 Å
O ×4 at 0.0769 0.1150 0.7051; neighbours 1 P at 1.56 Å, 1 Nb at 2.05 Å, 1 Na at 2.57 Å
O ×4 at 0.0139 0.8135 0.6944; neighbours 1 P at 1.57 Å, 1 Nb at 1.93 Å
O ×4 at 0.3953 0.5587 0.6987; neighbours 1 P at 1.57 Å, 1 Nb at 2.06 Å, 2 Na at 2.61–2.66 Å
O ×4 at 0.2536 0.8618 0.6338; neighbours 1 Si at 1.56 Å, 1 Mg at 1.94 Å, 1 Na at 2.26 Å
O ×4 at 0.3124 0.2006 0.6465; neighbours 1 Si at 1.55 Å, 1 Mg at 1.97 Å, 1 Na at 2.24 Å
O ×4 at 0.4415 0.9431 0.6394; neighbours 1 P at 1.49 Å, 1 Mg at 2.05 Å, 1 Na at 2.27 Å
O ×4 at 0.4157 0.1087 0.0278; neighbours 1 P at 1.56 Å, 1 Nb at 1.96 Å
O ×4 at 0.3413 0.8151 0.0265; neighbours 1 Si at 1.67 Å, 1 Nb at 1.85 Å
O ×4 at 0.2274 0.0668 0.0157; neighbours 1 Si at 1.63 Å, 1 Nb at 1.94 Å, 1 Na at 2.49 Å
O ×4 at 0.0765 0.4369 0.9663; neighbours 1 Si at 1.62 Å, 1 Nb at 1.88 Å
O ×4 at 0.1778 0.6928 0.9774; neighbours 1 P at 1.51 Å, 1 Nb at 2.01 Å
O ×4 at 0.2554 0.4016 0.9721; neighbours 1 P at 1.53 Å, 1 Nb at 2.00 Å
O ×4 at 0.2525 0.6115 0.3600; neighbours 1 P at 1.57 Å, 1 Nb at 1.98 Å, 2 Na at 2.93–2.94 Å
O ×4 at 0.1702 0.3233 0.3650; neighbours 1 P at 1.56 Å, 1 Nb at 1.92 Å
O ×4 at 0.0641 0.5825 0.3514; neighbours 1 Si at 1.67 Å, 1 Nb at 1.87 Å, 1 Na at 2.88 Å
O ×4 at 0.3980 0.5754 0.4166; neighbours 1 P at 1.48 Å, 1 Mg at 2.07 Å, 1 Na at 2.30 Å
O ×4 at 0.0857 0.1161 0.4210; neighbours 1 P at 1.49 Å, 1 Mg at 2.13 Å, 2 Na at 2.40–2.43 Å
'''
4. After installing platformIO icon should show up on the left navigation tab. Click on it then click on Open on the left navigation panel to open PlatformIO Home. You can also go home by clicking on the home icon on the bottom navigation tab. If you don’t see the PlatformIO icon and the quick tools at the bottom, you may need to restart VS code for the changes to take effect.
Getting started with Blinking LED on ThingHz ESP32 blinking LED using PlatformIDE
Here we will flash the blinking LED project to ESP32 to get an overview of PIO.
Give your project a name like here we have given ESP32BlinkingLED and select the board we are using DOIT ESP32 DEVKIT V1. The Framework should be “Arduino” to use the Arduino core.
You can choose the default location to save your project or a custom location.
The default location path for PIO projects is Documents >PlatformIO >Projects. Check the checkbox to choose the default location. Finally, click “Finish”.
Platform IO project structure
Next comes a data listing. The piece continues afterwards.
Relaxed crystal structures (calculated, machine-learned potential, ±1.2 kcal/mol per atom)

LiMn2P2O8
Space group P1 (No. 1), 13 atoms in the conventional cell
Cell: a = 4.743 Å, b = 5.109 Å, c = 6.040 Å, α = 87.81 °, β = 73.86 °, γ = 76.87 °
Li ×1 at 0.3260 0.6692 0.0174; neighbours 4 O at 1.85–2.19 Å
Mn ×1 at 0.9647 0.7556 0.6692; neighbours 6 O at 2.06–2.43 Å
Mn ×1 at 0.0135 0.2399 0.3543; neighbours 6 O at 1.92–2.26 Å
P ×1 at 0.3485 0.1808 0.7616; neighbours 4 O at 1.52–1.59 Å
P ×1 at 0.6542 0.8304 0.2301; neighbours 4 O at 1.51–1.57 Å
O ×1 at 0.1957 0.3515 0.5830; neighbours 1 P at 1.59 Å, 2 Mn at 1.98–2.11 Å
O ×1 at 0.3006 0.8951 0.3252; neighbours 1 P at 1.57 Å, 2 Mn at 1.95–2.43 Å, 1 Li at 2.19 Å
O ×1 at 0.2617 0.9106 0.7889; neighbours 1 P at 1.52 Å, 1 Li at 1.86 Å, 1 Mn at 2.06 Å
O ×1 at 0.2518 0.3341 0.9910; neighbours 1 P at 1.52 Å, 1 Li at 1.85 Å, 1 Mn at 2.26 Å
O ×1 at 0.7191 0.6952 0.9984; neighbours 1 P at 1.51 Å, 1 Li at 1.87 Å, 1 Mn at 2.06 Å
O ×1 at 0.7719 0.0860 0.2118; neighbours 1 P at 1.52 Å, 1 Mn at 1.92 Å
O ×1 at 0.6911 0.1388 0.6586; neighbours 1 P at 1.54 Å, 2 Mn at 2.10–2.17 Å
O ×1 at 0.7959 0.6265 0.3894; neighbours 1 P at 1.56 Å, 2 Mn at 2.00–2.24 Å
Volume 136.9 Å³ per formula unit, formation energy -730 kcal/mol

HfPd5
Space group Cmmm (No. 65), 12 atoms in the conventional cell
Cell: a = 3.954 Å, b = 11.617 Å, c = 3.955 Å
Hf ×2 at 0.5000 0.0000 0.0000; neighbours 14 Pd at 2.75–3.90 Å, 4 Hf at 3.95 Å
Pd ×4 at 0.5000 0.3355 0.0000; neighbours 3 Hf at 2.75–3.90 Å, 10 Pd at 2.75–2.80 Å
Pd ×2 at 0.0000 0.0000 0.5000; neighbours 8 Pd at 2.75–2.77 Å, 4 Hf at 2.80 Å
Pd ×4 at 0.0000 0.3329 0.5000; neighbours 10 Pd at 2.76–2.80 Å, 2 Hf at 2.77 Å
Volume 90.8 Å³ per formula unit, formation energy -93 kcal/mol

Mg6CrCo
Space group Amm2 (No. 38), 16 atoms in the conventional cell
Cell: a = 4.839 Å, b = 6.060 Å, c = 10.499 Å
Mg ×4 at 0.5000 0.7415 0.0896; neighbours 2 Co at 2.87–3.19 Å, 8 Mg at 2.93–3.13 Å, 2 Cr at 2.96 Å
Mg ×2 at 0.5000 0.0000 0.3358; neighbours 10 Mg at 3.01–3.04 Å, 2 Co at 3.03 Å
Mg ×4 at 0.0000 0.2638 0.4112; neighbours 8 Mg at 2.86–3.20 Å, 2 Cr at 2.89–3.17 Å, 2 Co at 2.95 Å
Mg ×2 at 0.0000 0.0000 0.1657; neighbours 10 Mg at 2.99–3.03 Å, 2 Cr at 3.03 Å
Cr ×2 at 0.0000 0.5000 0.1721; neighbours 10 Mg at 2.89–3.17 Å, 2 Co at 2.90 Å
Co ×2 at 0.5000 0.5000 0.3249; neighbours 10 Mg at 2.87–3.19 Å, 2 Cr at 2.90 Å
Volume 153.9 Å³ per formula unit, formation energy 43 kcal/mol

GaW2N3
Space group P-1 (No. 2), 24 atoms in the conventional cell
Cell: a = 5.555 Å, b = 6.095 Å, c = 8.778 Å, α = 79.83 °, β = 78.63 °, γ = 81.87 °
Ga ×2 at 0.9868 0.7203 0.4742; neighbours 2 N at 1.91–2.00 Å, 1 W at 2.62 Å
Ga ×2 at 0.0987 0.3176 0.8015; neighbours 1 N at 1.98 Å, 1 W at 2.65 Å
W ×2 at 0.6302 0.9124 0.8369; neighbours 6 N at 1.98–2.19 Å, 2 W at 2.76–2.84 Å
W ×2 at 0.5405 0.4997 0.6690; neighbours 5 N at 1.98–2.22 Å, 2 W at 2.79–2.84 Å
W ×2 at 0.2907 0.9310 0.6425; neighbours 5 N at 1.98–2.30 Å, 1 Ga at 2.62 Å, 3 W at 2.76–2.86 Å
W ×2 at 0.2338 0.6439 0.9400; neighbours 4 N at 1.91–2.16 Å, 1 Ga at 2.65 Å, 3 W at 2.84–2.86 Å
N ×2 at 0.4339 0.1737 0.7251; neighbours 1 Ga at 1.98 Å, 3 W at 2.02–2.10 Å
N ×2 at 0.6675 0.8387 0.5971; neighbours 1 Ga at 2.00 Å, 4 W at 2.07–2.30 Å
N ×2 at 0.6190 0.5670 0.8665; neighbours 4 W at 1.99–2.16 Å
N ×2 at 0.6739 0.1130 0.9811; neighbours 3 W at 1.91–2.09 Å
N ×2 at 0.6928 0.3452 0.4700; neighbours 1 Ga at 1.91 Å, 3 W at 1.98–2.10 Å
On the left side navigation tab click on top most Explorer icon. On the left navigation panel you can see the project structure which is different from arduino IDE. The platform IO project structure consists of following files
- .pio directory: This contains ESP32 build files
- .vscode: This directory contains three json files
- c_cpp_properties.json: This contains all the include paths of the projects.
- extensions.json: This contains estension information like in our case it is platformio.platformio-ide
- launch.json: this contains startup configuration, like setting up of board environment and tool chain.
- src: this contains main.cpp
- platform.ini: This contains configuration file of your project like platform, board information and framework information
Add following line to set up the baudrate in platform.ini
monitor_speed = 115200
Compiling and Uploading the code to ESP32
First go to src folder and edit main.cpp with blinking LED code.
Click on the Upload icon in the botton navigation tab to compile and upload the code. Alternatively, you can go to the PIO Project Tasks menu and select Upload.
Press the Boot(1) button on your ThingHz ESP32 board to upload the program. Then Press Reset(2)
After successful upload , you should get the following message.
Adding Libraries to PlatformIO IDE
- To add extrnal library to the project, Go to PIO home and click on Libraries icon
- Search for the library
- Click on the library you want to include in your project. Then, click Add to Project.
- Select the project were you want to use the library.
Next comes a data listing. The piece continues afterwards.
# Crystal structures (computed, ±0.05 eV/atom)

### CuH12CN6Cl4O
Space group Pbca (No. 61), 200 atoms in the conventional cell
Cell: a = 9.991 Å, b = 11.521 Å, c = 18.301 Å
Cu ×8 at 0.5090 0.2419 0.4836; neighbours 2 N at 1.99–2.05 Å, 3 Cl at 2.28–2.65 Å
H ×8 at 0.7645 0.3717 0.8868; neighbours 1 O at 0.98 Å
H ×8 at 0.7652 0.4435 0.8147; neighbours 1 O at 0.97 Å
H ×8 at 0.4323 0.1398 0.6768; neighbours 1 N at 1.02 Å
H ×8 at 0.4644 0.0504 0.5572; neighbours 1 N at 1.02 Å
H ×8 at 0.3330 0.1385 0.5637; neighbours 1 N at 1.02 Å
H ×8 at 0.6466 0.4611 0.5213; neighbours 1 N at 1.03 Å
H ×8 at 0.5929 0.5016 0.6022; neighbours 1 N at 1.03 Å
H ×8 at 0.7309 0.4151 0.5940; neighbours 1 N at 1.04 Å
H ×8 at 0.6094 0.4010 0.7083; neighbours 1 N at 1.02 Å
H ×8 at 0.6534 0.2885 0.7993; neighbours 1 N at 1.06 Å
H ×8 at 0.4989 0.2286 0.7829; neighbours 1 N at 1.03 Å
H ×8 at 0.6417 0.1674 0.7494; neighbours 1 N at 1.04 Å
C ×8 at 0.5405 0.2763 0.6344; neighbours 3 N at 1.31–1.35 Å
N ×8 at 0.4830 0.1710 0.6324; neighbours 1 H at 1.02 Å, 1 C at 1.34 Å, 1 N at 1.41 Å
N ×8 at 0.4354 0.1349 0.5633; neighbours 2 H at 1.02 Å, 1 N at 1.41 Å, 1 Cu at 2.05 Å
N ×8 at 0.5511 0.3339 0.5730; neighbours 1 C at 1.31 Å, 1 N at 1.42 Å, 1 Cu at 1.99 Å
N ×8 at 0.6351 0.4328 0.5745; neighbours 3 H at 1.03 Å, 1 N at 1.42 Å
N ×8 at 0.5904 0.3151 0.6984; neighbours 1 H at 1.02 Å, 1 C at 1.35 Å, 1 N at 1.41 Å
N ×8 at 0.5919 0.2441 0.7609; neighbours 3 H at 1.03–1.06 Å, 1 N at 1.41 Å
Cl ×8 at 0.7445 0.1403 0.5011; neighbours 1 Cu at 2.65 Å
Cl ×8 at 0.5983 0.3820 0.4081; neighbours 1 Cu at 2.30 Å
Cl ×8 at 0.4363 0.1245 0.3919; neighbours 1 Cu at 2.28 Å
Cl ×8 at 0.8251 0.0737 0.7304
O ×8 at 0.7731 0.3651 0.8335; neighbours 2 H at 0.97 Å
Volume 263.3 Å³ per formula unit, formation energy -0.385 eV/atom

### KYF4
Space group P3_2 (No. 145), 108 atoms in the conventional cell
Cell: a = 13.975 Å, c = 10.112 Å
K ×3 at 0.9533 0.7328 0.3117; neighbours 8 F at 2.59–2.85 Å
K ×3 at 0.9348 0.2183 0.3399; neighbours 8 F at 2.51–3.05 Å
K ×3 at 0.2630 0.3880 0.3164; neighbours 8 F at 2.55–2.92 Å
K ×3 at 0.2937 0.8980 0.3454; neighbours 8 F at 2.57–2.99 Å
K ×3 at 0.6071 0.5419 0.3474; neighbours 8 F at 2.56–2.85 Å
K ×3 at 0.6152 0.0501 0.3174; neighbours 8 F at 2.58–3.04 Å
Y ×3 at 0.7594 0.8660 0.3327; neighbours 7 F at 2.15–2.28 Å
Y ×3 at 0.4489 0.7152 0.3450; neighbours 7 F at 2.19–2.25 Å
Y ×3 at 0.4262 0.2210 0.3210; neighbours 7 F at 2.15–2.28 Å
Y ×3 at 0.1161 0.0566 0.3388; neighbours 7 F at 2.20–2.26 Å
Y ×3 at 0.0919 0.5470 0.3399; neighbours 7 F at 2.15–2.27 Å
Y ×3 at 0.7821 0.3962 0.3150; neighbours 7 F at 2.19–2.25 Å
F ×3 at 0.8011 0.8669 0.5511; neighbours 2 Y at 2.21–2.28 Å, 2 K at 2.84 Å
F ×3 at 0.8094 0.9300 0.1249; neighbours 2 Y at 2.20–2.25 Å, 2 K at 2.85–3.05 Å
F ×3 at 0.3792 0.7870 0.2030; neighbours 2 Y at 2.23 Å, 1 K at 2.79 Å
F ×3 at 0.4011 0.6712 0.0133; neighbours 2 Y at 2.20–2.22 Å, 1 K at 2.92 Å
F ×3 at 0.4648 0.2618 0.1037; neighbours 2 Y at 2.22–2.27 Å, 2 K at 2.82–2.85 Å
F ×3 at 0.4796 0.2119 0.5299; neighbours 2 Y at 2.19–2.27 Å, 2 K at 2.86–3.04 Å
F ×3 at 0.0709 0.0109 0.0047; neighbours 2 Y at 2.20–2.22 Å, 1 K at 2.85 Å
F ×3 at 0.8819 0.9190 0.8631; neighbours 2 Y at 2.23 Å, 1 K at 2.85 Å
F ×3 at 0.1479 0.6103 0.1320; neighbours 2 Y at 2.19–2.26 Å, 2 K at 2.92–2.99 Å
F ×3 at 0.1303 0.5440 0.5578; neighbours 2 Y at 2.22–2.27 Å, 2 K at 2.77–2.89 Å
F ×3 at 0.7460 0.4511 0.1225; neighbours 2 Y at 2.24 Å, 1 K at 2.84 Å
- Go to platform.ini folder and you will find it there in lib_deps.
- Alternatively you can directly copy and paste the lib_deps to the platform.ini from the Installation tab
If you need multiple libraries, you can separate their name by a coma or put them on different lines. For example:
lib_deps =
adafruit/Adafruit SHT31 Library@^2.0.0
me-no-dev/ESPAsyncTCP @ ^1.2.2
Wrapping Up
We hope you’ve found this Getting started with VSCOde and PlatformIO guide useful. Next, you will learn about getting started with Arduino IDE and ESP32. Stick to ThingHz for more upcoming IoT projects. Keep Learning.